~~~
Bond dissociation enthalpies of CC(=O)CNC(=O)C(N)C(=O)O (calculated, gas phase, 298.15 K, some bonds left out, ±0.5 kcal/mol)

{"bond": "C-C", "radicals_formed": "methyl radical ([CH3]) + NC(C(=O)O)C(=O)NC[C]=O", "bond_dissociation_enthalpy_kcal_per_mol": 87.0}
{"bond": "C-C", "radicals_formed": "acetyl radical (C[C]=O) + [CH2]NC(=O)C(N)C(=O)O", "bond_dissociation_enthalpy_kcal_per_mol": 77.5}
{"bond": "C-N", "radicals_formed": "[CH2]C(C)=O + [NH]C(=O)C(N)C(=O)O", "bond_dissociation_enthalpy_kcal_per_mol": 94.3}
{"bond": "C-N", "radicals_formed": "CC(=O)C[NH] + NC([C]=O)C(=O)O", "bond_dissociation_enthalpy_kcal_per_mol": 104.4}
{"bond": "C-C", "radicals_formed": "CC(=O)CN[C]=O + N[CH]C(=O)O", "bond_dissociation_enthalpy_kcal_per_mol": 72.4}
{"bond": "C-N", "radicals_formed": "CC(=O)CNC(=O)[CH]C(=O)O + amino radical ([NH2])", "bond_dissociation_enthalpy_kcal_per_mol": 82.3}
{"bond": "C-C", "radicals_formed": "CC(=O)CNC(=O)[CH]N + O=[C]O", "bond_dissociation_enthalpy_kcal_per_mol": 78.0}
{"bond": "C-O", "radicals_formed": "CC(=O)CNC(=O)C(N)[C]=O + hydroxyl radical ([OH])", "bond_dissociation_enthalpy_kcal_per_mol": 114.0}
{"bond": "C-H", "radicals_formed": "[CH2]C(=O)CNC(=O)C(N)C(=O)O + hydrogen atom ([H])", "bond_dissociation_enthalpy_kcal_per_mol": 97.9}
{"bond": "C-H", "radicals_formed": "CC(=O)[CH]NC(=O)C(N)C(=O)O + hydrogen atom ([H])", "bond_dissociation_enthalpy_kcal_per_mol": 83.4}
{"bond": "N-H", "radicals_formed": "CC(=O)C[N]C(=O)C(N)C(=O)O + hydrogen atom ([H])", "bond_dissociation_enthalpy_kcal_per_mol": 114.9}
{"bond": "C-H", "radicals_formed": "CC(=O)CNC(=O)[C](N)C(=O)O + hydrogen atom ([H])", "bond_dissociation_enthalpy_kcal_per_mol": 77.9}
{"bond": "N-H", "radicals_formed": "CC(=O)CNC(=O)C([NH])C(=O)O + hydrogen atom ([H])", "bond_dissociation_enthalpy_kcal_per_mol": 102.6}
~~~

Copy the lines further up from the one with "CC(=O)C[NH]" on.

{"bond": "C-N", "radicals_formed": "CC(=O)C[NH] + NC([C]=O)C(=O)O", "bond_dissociation_enthalpy_kcal_per_mol": 104.4}
{"bond": "C-C", "radicals_formed": "CC(=O)CN[C]=O + N[CH]C(=O)O", "bond_dissociation_enthalpy_kcal_per_mol": 72.4}
{"bond": "C-N", "radicals_formed": "CC(=O)CNC(=O)[CH]C(=O)O + amino radical ([NH2])", "bond_dissociation_enthalpy_kcal_per_mol": 82.3}
{"bond": "C-C", "radicals_formed": "CC(=O)CNC(=O)[CH]N + O=[C]O", "bond_dissociation_enthalpy_kcal_per_mol": 78.0}
{"bond": "C-O", "radicals_formed": "CC(=O)CNC(=O)C(N)[C]=O + hydroxyl radical ([OH])", "bond_dissociation_enthalpy_kcal_per_mol": 114.0}
{"bond": "C-H", "radicals_formed": "[CH2]C(=O)CNC(=O)C(N)C(=O)O + hydrogen atom ([H])", "bond_dissociation_enthalpy_kcal_per_mol": 97.9}
{"bond": "C-H", "radicals_formed": "CC(=O)[CH]NC(=O)C(N)C(=O)O + hydrogen atom ([H])", "bond_dissociation_enthalpy_kcal_per_mol": 83.4}
{"bond": "N-H", "radicals_formed": "CC(=O)C[N]C(=O)C(N)C(=O)O + hydrogen atom ([H])", "bond_dissociation_enthalpy_kcal_per_mol": 114.9}
{"bond": "C-H", "radicals_formed": "CC(=O)CNC(=O)[C](N)C(=O)O + hydrogen atom ([H])", "bond_dissociation_enthalpy_kcal_per_mol": 77.9}
{"bond": "N-H", "radicals_formed": "CC(=O)CNC(=O)C([NH])C(=O)O + hydrogen atom ([H])", "bond_dissociation_enthalpy_kcal_per_mol": 102.6}

Well if you haven't heard yet Gears 2 will already have five maps from Gears 1. We knew Gridlock would be one of em and the other four so far are subway, mansion, canals, and tyro station (all available as DLC on the game's launch). Here's the comparison pics: Old Canals New Canals Old Gridlock New Gridlock Old Mansion New Mansion Old Subway New Subway Old Tyro Station New Tyro Station How do you rank the new maps? I'd say: 1)Canals (Snow=epic win) 2) Tyro Station 3) Subway (finally no rain) 4) Canals 5) Mansion
I think that the really addresed the main complaint about the graphics. Look at those nice bright colors! Anyway, on topic. Tyro Station. I always like maps that have their own little quirks and tyro station and Battle Marsh were my favorite due to that.
they all look pretty spiffy to me. However, i thought the mansion looked slightly better in the dull rainy darkness. Personal taste. I like the new version alot too.
These pics pretty much made me **** myself; especially at canals and gridlock. I'm happy to see those two maps; but I'm pretty dissapointed that they chose Tyro Station. They only chose these because they made that trailer about their 5 fav Gears 1 maps. And guess what? These are 1-5. Personally; Gridlock and Canals would have made it, but I also would have threw in Escalation, Feul Depot, and finally Raven Down. It's not a let down; because they are all great maps. Tyro Station was my least favorite though, in the whole game. But they all do look totally tubular remade.
The new canals made me piss a little. I bet I could still skydive out of the map and iceskate on that one building!
My favorite is the new canals its dead sexy! gridlock is also very nice i cant wait to play on them both but canals is forrsure my favorite.
You and me both. That's also why I personally enjoyed Garden because it could close off two pretty important areas and change the game flow drastically. I agree witcha on bringing back Escalation and Fuel Depot but I have to disagree with you on Raven Down. Raven Down was not a good map in my opinion. But the main reason is because they added Day One, which is a larger and IMO far better version of Raven Down. Watch one of the many Gears 2 Youtube vids featuring Day One, its amazing. Are you talking about the building where you take cover on nothing and start running in crazy curves? I used to love to piss off my friends by hidin up there every once in a while.
Gotta love Canals and Gridlock, they changed the most. In Mansion and Subway its just daytime instead of night; but there all awesome.
as much as these are cool, i will kinda miss the feel and theme the older maps and campaign had. real dark and evil. some people complained about that, but i thought it made the game.
Those all look great, bad I am sad to see no clocktower? That map was just so epic, and I am going to miss it Glad to see canals though, my close second fav to clocktower.